Operating Systems
-Windows 95/98/2000
-MacOS 7 or newer.
Internet Browser
- Netscape Navigator 4.0 or better
- Internet Explorer 4.0 or better
Both need to be capable of running Java script.
Monitor resolution
The Digital Atlas of
Idaho is designed for viewing at a minimum monitor setting of 800 x 600 screen
High resolution, such as 1280 x 1024, on monitors may display the atlas images
too small to enjoy. On Apple computer systems, images may appear faded or lighter
than on a PC. This is result of the Adobe Gamma control panel settings(and/or
[calculated results, not part of this article]
/*
# Conformers, computed (isolated molecules, atoms numbered as in the SMILES, hydrogens last, ±0.4 kJ/mol)

## C1CCC(C2CC2)C1 (cyclopropylcyclopentane)

conformer: shape | relative energy (kJ/mol)
- 1: C3-C4-C5-C6 85° | 0.0
- 2: C3-C4-C5-C6 -159° | 3.0
- 3: C3-C4-C5-C6 -29° | 3.6

## C1CCC(C2CCC2)C1 (cyclobutylcyclopentane)

- 1: C3-C4-C5-C6 67° | 0.0
- 2: C3-C4-C5-C6 -177° | 2.1
- 3: C3-C4-C5-C6 168° | 2.4
- 4: C3-C4-C5-C6 179° | 5.7
*/
-- end --
monitor preferences) are totally different than PC settings. For more information
please consult your Apple Guide (Finder>Help>Apple Guide).
& Browser Plugins:
Proper functioning
of all of the different components of the Digital Atlas requires more recent
versions of the common internet browsers. You will need to be running version
4.0 - 4.7.8 of Netscape Navigator, and version 4.0 or higher of Microsoft Iinternet
Explorer. You can upgrade your browser by visiting the Microsoft web site for
a FREE UPGRADE of MS internet
Explorer or the Netscape site for a FREE
UPGRADE of Netscape Navigator.
Certain materials available on the Digital Atlas of Idaho will not function
without having plug-ins installed upon your computer. Here is a list of what
you will need:
Netscape Navigator or Internet Explorer w/ Java and JavaScript
Adobe Acrobat Reader
Apple QuickTime
Microsoft Office 97 Software
WinZip or PKUnzip or MacZipit
PC-Users- be aware that for proper navigation menu functioning the following plug-in is required: Java Run Time Environment (JRE) - any version is fine. If you do not have this plug-in installed go to and follow their downloading/installation instructions. Some presentations and data are designed for usewith Microsoft Office 97 Software, Adobe Acrobat Reader, Quick Time, Cadviewer Lite,WinZip, and Java Script. If you still have problems viewing the active elements (such as Java or QuickTime) after upgrading, make sure to check your browser options to ensure that all image, animation, multi-media and Java enabling preferences are selected.
& Access Directions:
The Digital
Calculated bond lengths and angles of C(#C[C@H]1CC[C@H]2CC[C@H]2CC1)c1cccnc1 (isolated molecules, atoms numbered as in the SMILES, hydrogens last)

bond	length (Å)
C1#C2	1.210
C2-C3	1.466
C3-C4	1.537
C4-C5	1.528
C5-C6	1.518
C6-C7	1.548
C7-C8	1.544
C8-C9	1.546
C9-C10	1.517
C10-C11	1.528
C1-C12	1.428
C12:C13	1.396
C13:C14	1.386
C14:C15	1.390
C15:N16	1.336
N16:C17	1.331
C11-C3	1.539
C17:C12	1.401
C9-C6	1.557

angle	value (degrees)
C2-C1-C12	179.1
C1-C2-C3	178.8
C2-C3-C4	110.5
C2-C3-C11	110.5
C4-C3-C11	114.9
C3-C4-C5	115.8
C4-C5-C6	113.0
C5-C6-C7	114.4
C5-C6-C9	115.9
C7-C6-C9	88.5
C6-C7-C8	89.4
C7-C8-C9	89.1
C8-C9-C10	117.7
C8-C9-C6	89.0

-----

Acidities of CSc1coc(S)n1 (calculated, isolated molecules, 298.15 K, ±1.9 kJ/mol)

ion formed	atom	deprotonation enthalpy (kJ/mol)
CSc1coc([S-])n1	S	1367.5
(end of the data)
Atlas of Idaho is distributed into two forms; CD-ROM and via the Internet. The
Internet format is designed for anyone who has access to the Internet. It is
free to the public. CD's can be obtained by school districts for schools that
(numbers from a calculation from elsewhere)
# Calculated conformers of FC(F)(F)ONC(=S)NCCl (isolated molecules, atoms numbered as in the SMILES, hydrogens last, from a machine-learned potential, ±0.4 kJ/mol)

| conformer | shape | relative energy (kJ/mol) |
| --- | --- | --- |
| 1 | F1-C2-O5-N6 59°; C2-O5-N6-C7 126°; O5-N6-C7-S8 155°; N6-C7-N9-C10 177°; C7-N9-C10-Cl11 -89° | 0.0 |
| 2 | F1-C2-O5-N6 -60°; C2-O5-N6-C7 -126°; O5-N6-C7-S8 -157°; N6-C7-N9-C10 176°; C7-N9-C10-Cl11 179° | 6.7 |
| 3 | F1-C2-O5-N6 -60°; C2-O5-N6-C7 -87°; O5-N6-C7-S8 158°; N6-C7-N9-C10 -177°; C7-N9-C10-Cl11 -176° | 17.7 |
| 4 | F1-C2-O5-N6 63°; C2-O5-N6-C7 120°; O5-N6-C7-S8 -9°; N6-C7-N9-C10 2°; C7-N9-C10-Cl11 -75° | 20.6 |
| 5 | F1-C2-O5-N6 63°; C2-O5-N6-C7 -153°; O5-N6-C7-S8 -134°; N6-C7-N9-C10 12°; C7-N9-C10-Cl11 -105° | 23.5 |
(end of the data)
lack an internet connection. Since the Digital Atlas is a continually growing
project, it is suggested to access the Atlas via the Internet. Updates are often
and are impossible to include on compact disc. Many features are exclusive on
the web version and require a continual online connection. For tutorials on
how to use the Atlas click here.
The Digital Atlas of Idaho Web Site is:
CD-ROM directions
To use
the Digital Atlas of Idaho CD, insert the CD into your CD-ROM drive. Some versions
should begin activating its autorun sequence. If your operating system have
the autorun preferences turned off you will need to manually start the program.
To do this: open
your Internet. browser. Use the file>open page command of your browser, browse
to and select the CD-ROM drive, then select the index.htm file and hit open.
Some older versions may have a companion CD. To use the companion map archive
CD-ROM, first visit the Map Room located on the Main CD-ROM for access to tips,
tutorials and an overview of the archives. Then remove the main CD from your
CD drive and replace it with the map archive CD. Use the file>open page command
of your browser, browse to and select the CD-ROM drive, then select the mapcd_index.htm
file and hit open. This will take you into the main archive interface where
you can access linked information, tutorials, and GIS coverage's for Idaho.
We advise referring to the MapRoom_README.doc file before you begin using the
map archive (this document is located in the maproom_text folder).
Incompatibilities & Issues:
The Digital
Atlas was originally generated for a PC/Windows CD-ROM application in the first
phase. Since then, the Atlas staff has been converting the data
for a cross-platform environment. Hence, the use of Internet. based formats.
In reaching for this goal of cross-platform compatibility we are aware that
not every computer is a like. This product is PC/Windows 98 native, in which
means that several features of the Digital Atlas may not work. It is suggested
that you use the recommended products and applications referenced in the System
Requirements located at the top of this page.
Tips & Information:
-Reading and
comparing the System Requirements and Plugins
List information to your own computers ability should advert most problems.
If a software incompatibility is not found on our list please e-mail your findings
to us at:
-The Atlas Navigation found at the top of your screen provides links to all of the major materials found on the Atlas. You can use these links at any time to move forwards, backwards, up, down and around the Atlas! DON'T FORGET: if you get lost, you can always return to the main home page using the Atlas Home link in the navigation menu.
-Try getting started by reviewing the Site Index for an overview of the entire Atlas.
-With a few exceptions, links to other web sites will take you out of the Digital Atlas Navigation. Use the BACK BUTTON of your web browser to return.
-The multi-level Digital Atlas derives much of its functionality from "zooming" in and out on Idaho using maps, archives and linked information sets. Hot links may appear in any of the images you see, so make sure you scroll around and explore each new page. There are also many links to web sites that are external to the Digital Atlas. These links can be found in the Links section.
-Many of the links for printing and frame-free viewing of materials (such as those found in the many of the Teaching Resources) will open a new, full-size browser window when activated. This allows for easy, frame-free printing and viewing, as well as the ability to switch between windows for comparison of different data sets. The new window will not show the Atlas Navigation Frame. To use the Navigation Frame simply switch back to the main Atlas window (switching between windows is as simple as clicking on the icon buttons on your desktop tool bar). When you are done, simply close the new window to return to the main Atlas. In addition, some links will open a smaller browser window on top of your current window. BE AWARE: if you click on the screen outside of this new window, it will disappear and you will have to reactivate the link and allow the window to reload.
-In order to preserve technical
detail on the more complex maps and diagrams found in the Atlas, some images
may be larger than your screen. Such images are indicated by a magnifying glass
on an image or in button form located next to a thumbnail of the image. Just
CLICK on the magnifying glass to enlarge the image. When you are done viewing,
CLICK on the magnifying glass image or hit your browser's "back" button
to return to the page of origin. Here are some samples: (The
image with the plus sign will link you to a larger image. The image with a minus
sign will return you to your original location.)
Some tips for using maps supported by Cadviewer software:
-Some page numbers in the digital version of Rocks, Rails and Trails may differ slightly from the printed editions.
-When you are done using the Atlas simply use the command "FILE > CLOSE", or the "X" in the upper right corner of your browser to close the browser window and exit the Atlas.
-Find a Mistake? It is important to be aware that although the Atlas provides a great deal of information about the natural history of Idaho, it is not intended to be the definitive resource. Some modules are still under review. Please direct questions, comments, concerns or corrections to the Digital Atlas of Idaho
-Have an image, activity or exercise that you would like to Contribute? If you have an activity, exercise or image of geology, mammals, birds, reptiles, insects, rivers, plants, etc., that you would like to contribute, it can be sent to Just remember to let us know who to credit it to.
-Certain forms of color-blindness may lead to difficulties interpreting color-coded data on some of the Atlas maps and images. If you encounter problems please be aware that graphical information and data is also reproduced in the accompanying text.
-Terms & Conditions of Use: Materials found on the Digital Atlas of Idaho Web Site and CD-ROM may be used for personal or educational projects as is. For commercial or other forms of use, please contact the Digital Atlas for more information and permissions as some materials are copyrighted.